Veterans Administration (VA) Integrated Medication Manager - 2010
~~~
Crystal structures (calculated, ±0.05 eV per atom)

Sr2PdCu
Space group Amm2 (No. 38), 8 atoms in the conventional cell
Cell: a = 4.436 Å, b = 4.305 Å, c = 11.419 Å
Sr ×2 at 0.0000 0.0000 0.7642; neighbours 3 Cu at 3.15–3.41 Å, 4 Pd at 3.21 Å, 10 Sr at 3.88–4.44 Å
Sr ×2 at 0.5000 0.0000 0.4850; neighbours 3 Pd at 3.17–3.39 Å, 4 Cu at 3.21 Å, 10 Sr at 3.88–4.44 Å
Cu ×2 at 0.0000 0.5000 0.5623; neighbours 2 Pd at 2.64 Å, 7 Sr at 3.15–3.41 Å
Pd ×2 at 0.5000 0.5000 0.6885; neighbours 2 Cu at 2.64 Å, 7 Sr at 3.17–3.39 Å
Volume 109.0 Å³ per formula unit, formation energy -1.37 eV per formula unit

RbEuO2
Space group R-3m (No. 166), 12 atoms in the conventional cell
Cell: a = 3.550 Å, c = 19.404 Å
Rb ×3 at 0.3333 0.6667 0.6667; neighbours 6 O at 2.92 Å
Eu ×3 at 0.0000 0.0000 0.5000; neighbours 6 O at 2.35 Å
O ×6 at 0.3333 0.6667 0.4405; neighbours 3 Eu at 2.35 Å, 3 Rb at 2.92 Å
Volume 70.6 Å³ per formula unit, formation energy -10.88 eV per formula unit
Same arrangement of atoms: RbPrSe2, KErO2, CsNdS2, TlSmO2

Mg3Si3Sb2O12
Space group Ia-3d (No. 230), 160 atoms in the conventional cell
Cell: a = 12.167 Å
Mg ×24 at 0.1250 0.0000 0.2500; neighbours 8 O at 2.34–2.38 Å
Si ×24 at 0.2500 0.6250 0.5000; neighbours 4 O at 1.64 Å
Sb ×16 at 0.2500 0.7500 0.7500; neighbours 6 O at 2.23 Å
O ×96 at 0.3316 0.0374 0.5628; neighbours 1 Si at 1.64 Å, 1 Sb at 2.23 Å, 2 Mg at 2.34–2.38 Å
Volume 225.1 Å³ per formula unit, formation energy -49.26 eV per formula unit
Same arrangement of atoms: Mg3Cr2Ge3O12, Mg3Sc2Si3O12, Mg3W2Si3O12, Gd3Sc2Al3O12
~~~
Back to the page.
Target Population: Adults, Veterans
Summary: Computerized clinical decision support (CDS) research is often focused on improving technology, but more research is needed on how the use of CDS in the context of the process of clinical care can improve patient outcomes. The Veterans Administration (VA) has implemented CDS to assist clinicians in reaching quality goals. However, in 2006, 25 percent of hypertensive patients did not reach the performance standards. To better support providers in reaching quality goals for more hypertensive patients, this project funds the development and evaluation of a new health information technology application called the Integrated Medication Manager (IMM). The IMM facilitates clinicians’ decisionmaking by helping them consider relevant data when planning patient care. In a departure from the traditional medical record, a major feature of this system is the explicit linking of patient problems, therapies, and goals. This project will compare IMM to a standard electronic health record (EHR), thereby generating new knowledge about medication management.
Design guidelines for the IMM were determined by analyzing providers’ cognitive processing of information and how and what information is shared among a clinical team. In the first phase of the project, physicians, mid-level providers, and pharmacists were followed during clinical visits. Between patients, they were asked to “think aloud” and describe their thought processes as they worked through decisionmaking for a patient using the EHR. The findings of the observations were shared with the development team to guide them as they refined the IMM software.
The second phase of the project evaluates the IMM software using test cases in simulation studies. The simulation studies provide insight into how providers integrate information and further support evaluation of the IMM.
Specific Aims:- Identify cognitive components of providers’ therapeutic decisionmaking in the field. (Achieved)
- Refine and evaluate the IMM using simulation studies. (Ongoing)
2010 Activities: The software design was completed for the IMM and the focus of the work was the development of test cases for the simulation studies. The research team completed creating, pilot testing, and revising all test cases. The team’s approach to creating test cases changed based on lessons learned in building the first case. The team initially thought creating test cases would be more difficult than using real patient cases but found that the reverse is true. Real patient cases are, in fact, too complex to be used for the tests.
Materials to support the simulation experiment, including followup interview questions, were also finalized. Pilot testing for the simulation experiment concluded in fall 2010. Pilot testing served three purposes: 1) testing the simulation design and materials; 2) evaluating the quality and accuracy of the test cases; and 3) refining interfaces and logic of the IMM software.
The pilot compared the new IMM software to the standard VA software. The goal is for the new software to allow faster decisionmaking by providing higher-quality data to the provider, especially when the patient’s problems are complex. Throughout the test cases, the complexity, time horizon, and saliency of the available information differ. The focus disease is more evident or less evident, important information is located further back in time in the patient’s medical history or is more recent, and patients’ problems are highly complex or less complex. And finally, in certain test cases, the provider is interrupted while the complexity of the case is manipulated to see if the provider can quickly recover and return to what they were doing. In all cases, the hypothesis is that faster and higher-quality decisionmaking will occur when providers use the new software instead of the standard EHR.
The first study participant completed the simulation experiment in December 2010, and experimentation has continued with other participants. The participants include VA and non-VA physicians and mid-level providers. Ten test cases are presented to each participant and the participants are randomly assigned to the new software or to the standard control software. The evaluation will measure the speed and quality of software use.
Grantee’s Most Recent Self-Reported Quarterly Status (as of December 2010): Progress is mostly on track. The team is meeting about 80 to 99 percent of their milestones and is generally on time. Project spending is roughly on target.
Preliminary Impact and Findings: The project team has completed the cognitive components analysis and is eager to share the results of this analysis and its implications on human factors analysis.
Strategic Goal: Develop and disseminate health IT evidence and evidence-based tools to improve the quality and safety of medication management via the integration and utilization of medication management systems and technologies.
Business Goal: Implementation and Use